Task.
Give each line further on that contains "structures".

Data.
/*
# Relaxed crystal structures (computed, ±3 kJ/mol per atom)

Ba2InBiO6
Space group Pn-3 (No. 201), 40 atoms in the conventional cell, origin choice 2
Cell: a = 8.395 Å
Ba ×2 at 0.2500 0.2500 0.2500; neighbours 12 O at 2.97 Å
Ba ×6 at 0.7500 0.7500 0.2500; neighbours 12 O at 2.85–3.09 Å
In ×4 at 0.0000 0.0000 0.0000; neighbours 6 O at 2.13 Å
Bi ×4 at 0.5000 0.5000 0.5000; neighbours 6 O at 2.07 Å
O ×24 at 0.9903 0.0101 0.2538; neighbours 1 Bi at 2.07 Å, 1 In at 2.13 Å, 4 Ba at 2.85–3.09 Å
Volume 147.9 Å³ per formula unit, formation energy -2116 kJ/mol
Same arrangement of atoms: Ba2EuBiO6, Ba2NdNbO6, Ba2NdBiO6, Ba2GdBiO6

---

Ba2BiIrO6
Space group Fm-3m (No. 225), 40 atoms in the conventional cell
Cell: a = 8.449 Å
Ba ×8 at 0.2500 0.2500 0.7500; neighbours 12 O at 2.99 Å
Bi ×4 at 0.5000 0.0000 0.5000; neighbours 6 O at 2.26 Å
Ir ×4 at 0.0000 0.5000 0.0000; neighbours 6 O at 1.97 Å
O ×24 at 0.0000 0.5000 0.2326; neighbours 1 Ir at 1.97 Å, 1 Bi at 2.26 Å, 4 Ba at 2.99 Å
Volume 150.8 Å³ per formula unit, formation energy -1810 kJ/mol
Same arrangement of atoms: RbK2AsF6, K2NaNdCl6, Rb2LiNdCl6, Rb2NaMoF6

---

Ba3BiIrRuO9
Space group Cc (No. 9), 60 atoms in the conventional cell
Cell: a = 5.920 Å, b = 10.218 Å, c = 14.693 Å, β = 91.71 °
Ba ×4 at 0.0067 0.3322 0.5942; neighbours 12 O at 2.75–3.36 Å
Ba ×4 at 0.9918 0.3347 0.9032; neighbours 12 O at 2.74–3.39 Å
Ba ×4 at 0.0034 0.9946 0.7483; neighbours 12 O at 2.71–3.42 Å
Bi ×4 at 0.4974 0.4988 0.4967; neighbours 6 O at 2.21–2.34 Å
Ir ×4 at 0.9860 0.3342 0.3340; neighbours 6 O at 1.98–2.04 Å, 1 Ru at 2.50 Å
Ru ×4 at 0.0155 0.3350 0.1648; neighbours 6 O at 1.91–2.03 Å, 1 Ir at 2.50 Å
O ×4 at 0.8047 0.5901 0.5782; neighbours 1 Ru at 1.91 Å, 1 Bi at 2.34 Å, 4 Ba at 2.90–3.26 Å
O ×4 at 0.1940 0.5924 0.9289; neighbours 1 Ir at 1.98 Å, 1 Bi at 2.23 Å, 4 Ba at 2.81–3.42 Å
O ×4 at 0.2657 0.5906 0.6025; neighbours 1 Ru at 1.92 Å, 1 Bi at 2.30 Å, 4 Ba at 2.71–3.39 Å
O ×4 at 0.7269 0.5912 0.8987; neighbours 1 Ir at 1.98 Å, 1 Bi at 2.21 Å, 4 Ba at 2.73–3.36 Å
O ×4 at 0.0361 0.8231 0.5950; neighbours 1 Ru at 1.92 Å, 1 Bi at 2.31 Å, 4 Ba at 2.79–3.25 Å
O ×4 at 0.9636 0.8273 0.9081; neighbours 1 Ir at 1.98 Å, 1 Bi at 2.21 Å, 4 Ba at 2.79–3.19 Å
O ×4 at 0.0034 0.5079 0.7494; neighbours 1 Ru at 2.03 Å, 1 Ir at 2.04 Å, 4 Ba at 2.87–2.96 Å
O ×4 at 0.2366 0.7404 0.7591; neighbours 1 Ir at 2.02 Å, 1 Ru at 2.03 Å, 4 Ba at 2.74–3.09 Å
O ×4 at 0.7680 0.7416 0.7388; neighbours 1 Ru at 2.01 Å, 1 Ir at 2.03 Å, 4 Ba at 2.75–3.11 Å
Volume 222.1 Å³ per formula unit, formation energy -2786 kJ/mol

---

KBa2Bi2O9
Space group P1 (No. 1), 14 atoms in the conventional cell
Cell: a = 5.872 Å, b = 5.900 Å, c = 7.802 Å, α = 89.70 °, β = 88.81 °, γ = 60.80 °
K ×1 at 0.9966 0.9974 0.9556; neighbours 10 O at 2.74–3.29 Å
Ba ×1 at 0.6880 0.6639 0.3686; neighbours 11 O at 2.75–3.25 Å
Ba ×1 at 0.3506 0.3257 0.6358; neighbours 10 O at 2.67–3.35 Å
Bi ×1 at 0.3339 0.3168 0.1354; neighbours 6 O at 2.04–2.12 Å
Bi ×1 at 0.6762 0.6491 0.8483; neighbours 6 O at 1.98–2.16 Å
O ×1 at 0.4733 0.9436 0.0408; neighbours 2 Bi at 2.07–2.15 Å, 2 K at 2.75–3.29 Å, 1 Ba at 2.99 Å
O ×1 at 0.8646 0.3460 0.6925; neighbours 1 Bi at 1.98 Å, 1 K at 2.74 Å, 3 Ba at 2.82–3.12 Å
O ×1 at 0.2323 0.5936 0.3350; neighbours 1 Bi at 2.12 Å, 3 Ba at 2.73–3.02 Å
O ×1 at 0.3892 0.8530 0.6695; neighbours 1 Bi at 2.08 Å, 3 Ba at 2.70–3.24 Å, 1 K at 2.99 Å
O ×1 at 0.6475 0.2246 0.2962; neighbours 1 Bi at 2.09 Å, 3 Ba at 2.78–3.25 Å, 1 K at 3.19 Å
*/

Answer.
# Relaxed crystal structures (computed, ±3 kJ/mol per atom)